Agenda item

(To consider further the minute of the meeting of 19th March which, at the request of Councillor Rodgers, was taken back to the Committee for further consideration.)


            The Committee considered further the minute of the meeting of 19th March under the heading “Budget Monitoring Report”.  An extract of the minute in that regard is set out hereunder:

Next comes calculated results. The page continues afterwards.
~~~
**Effects of one substituent (calculated, isolated molecules, 298.15 K, ±0.5 kcal/mol)**

Bond dissociation enthalpy

substituent    molecule                        product                                 bond dissociation enthalpy (kcal/mol)
H              NC(=S)N[N+](=O)[O-]             NC(=S)[N][N+](=O)[O-] + [H]             88.5
4-aminophenyl  Nc1ccc(NC(=S)N[N+](=O)[O-])cc1  Nc1ccc(NC(=S)[N][N+](=O)[O-])cc1 + [H]  88.3
dimethylamino  CN(C)NC(=S)N[N+](=O)[O-]        CN(C)NC(=S)[N][N+](=O)[O-] + [H]        86.9
cyclopropyl    O=[N+]([O-])NC(=S)NC1CC1        O=[N+]([O-])[N]C(=S)NC1CC1 + [H]        87.9
fluoromethyl   O=[N+]([O-])NC(=S)NCF           O=[N+]([O-])[N]C(=S)NCF + [H]           88.5
cyano          N#CNC(=S)N[N+](=O)[O-]          N#CNC(=S)[N][N+](=O)[O-] + [H]          87.6

Proton affinity

substituent  molecule                            product                                 proton affinity (kcal/mol)
hydroxy      O=[N+]([O-])c1ccc2ccc(O)nc2c1       O=[N+]([O-])c1ccc2ccc(O)[nH+]c2c1       213.7
carboxy      O=C(O)c1ccc2ccc([N+](=O)[O-])cc2n1  O=C(O)c1ccc2ccc([N+](=O)[O-])cc2[nH+]1  214.4
formyl       O=Cc1ccc2ccc([N+](=O)[O-])cc2n1     O=Cc1ccc2ccc([N+](=O)[O-])cc2[nH+]1     213.1
aminomethyl  NCc1ccc2ccc([N+](=O)[O-])cc2n1      NCc1ccc2ccc([N+](=O)[O-])cc2[nH+]1      229.3
carbamoyl    NC(=O)c1ccc2ccc([N+](=O)[O-])cc2n1  NC(=O)c1ccc2ccc([N+](=O)[O-])cc2[nH+]1  215.3
bromo        O=[N+]([O-])c1ccc2ccc(Br)nc2c1      O=[N+]([O-])c1ccc2ccc(Br)[nH+]c2c1      212.6
fluoro       O=[N+]([O-])c1ccc2ccc(F)nc2c1       O=[N+]([O-])c1ccc2ccc(F)[nH+]c2c1       207.5
ethyl        CCc1ccc2ccc([N+](=O)[O-])cc2n1      CCc1ccc2ccc([N+](=O)[O-])cc2[nH+]1      223.4

* * *

**Computed electron affinities of radicals (isolated molecules, 298.15 K, from a machine-learned potential, ±0.5 kcal/mol)**

radical,anion,electron affinity (kcal/mol)
COC[C](N)C(=O)NCCO,COC[C-](N)C(=O)NCCO,35.6
COCC([NH])C(=O)NCCO,COCC([NH-])C(=O)NCCO,44.9
COCC(N)C(=O)[N]CCO,COCC(N)C(=O)[N-]CCO,76.8
COCC(N)C(=O)NCC[O],COCC(N)C(=O)NCC[O-],57.4
[C]#CC(CO)CC(C)C,[C-]#CC(CO)CC(C)C,76.7
C#CC(C[O])CC(C)C,C#CC(C[O-])CC(C)C,49.8
~~~
Back to the page.


      The Director of Finance and Resources submitted for the Committee’s consideration the undernoted report:


‘Relevant Background Information


      The Strategic Policy and Resources Committee needs regular updates on capital and revenue expenditure throughout the year.  The most recent report on the 2009/10 position was presented in December 2009. This report updates Members on the current year’s position at Period 10, the forecast outturn for the current year and reserves position.


Key Issues


      Revenue Budget Position to January 2010


      BCC has a net departmental budget of £106m for the period to January 2010.  Outturn for the period is £103.1m giving an under-spend for the period of £2.9m.


      Forecast Outturn


      The forecast out-turn for 2009/10 reported at period 7 was an under-spend of £1.6m, after the application of some £2.3m to fund the council wide voluntary redundancy exercise. At period 10, the current forecast under-spend for 2009/10 has increased to £1.9m, an increase of some £300k from the previously reported position. There have been several factors that have contributed to the £300k improvement in the forecast, most notably the improvement in the forecasts for both the Development and Parks and Leisure departments, which were mitigated by a reduction in the forecast income from LPS.  Such movements are to be expected given the size of the BCC total budget.


      Impact on Reserves


      As reported at SP&R Committee on 20th November 2009, the planned reserves at the end of 2009/10 were £2.7m (after planned contributions from reserves of £2.4m to ease the rate burden). If the forecast under spend of £1.9m above is achieved, this would lead to reserves at 31 March 2010 of £4.6m (compared to £5.3m at 31 March 2009).  This is some £300k higher than the position used to inform the rate setting exercise for 2010/11 and therefore does not represent a significant change.


      A paper on the strategy for replenishing the reserves in 2010/11 and future years was taken to SP&R on the 11th December 2009. As a result of this, a contribution to reserves of £4.5m was included in the 2010/11 rate, of which some £1m could be used to fund the capital programme.


      Capital Programme 2009/10


      The draft Capital Programme for 2009/10 and future years outlines total budgeted expenditure for the year of £12.3m.

Next comes a data listing. The page continues afterwards.
/*
**Calculated conformers (isolated molecules, atoms numbered as in the SMILES, hydrogens last, ±0.1 kcal/mol)**

**NCC=S**

conformer,shape,ΔE (kcal/mol)
1,H5-N1-C2-C3 -57°; N1-C2-C3-S4 0°,0.00
2,H5-N1-C2-C3 56°; N1-C2-C3-S4 -119°,1.78
3,H5-N1-C2-C3 167°; N1-C2-C3-S4 134°,1.85

**C#CC1(S(C)(=O)=O)CCNCC1**

conformer,shape,ΔE (kcal/mol)
1,C2-C3-S4-C5 -56°; C2 on C3 axial; S4 on C3 equatorial,0.00
2,C2-C3-S4-C5 55°; C2 on C3 axial; S4 on C3 equatorial,0.17
3,C2-C3-S4-C5 -180°; C2 on C3 axial; S4 on C3 equatorial,2.33
4,C2-C3-S4-C5 49°; C2 on C3 equatorial; S4 on C3 axial,2.52
5,C2-C3-S4-C5 -180°; C2 on C3 axial; S4 on C3 equatorial,3.41

**CC(C)(C)c1nccc(C#Cc2ccccc2)c1B(O)O**

conformer,shape,ΔE (kcal/mol)
1,C1-C2-C5-N6 -97°; C9-C18-B19-O20 106°; C18-B19-O20-H38 -176°; C18-B19-O21-H39 0°,0.00
2,C1-C2-C5-N6 61°; C9-C18-B19-O20 -92°; C18-B19-O20-H38 174°; C18-B19-O21-H39 2°,0.34
3,C1-C2-C5-N6 -6°; C9-C18-B19-O20 -91°; C18-B19-O20-H38 -1°; C18-B19-O21-H39 2°,1.65
4,C1-C2-C5-N6 -147°; C9-C18-B19-O20 78°; C18-B19-O20-H38 -175°; C18-B19-O21-H39 177°,4.43
5,C1-C2-C5-N6 -150°; C9-C18-B19-O20 -97°; C18-B19-O20-H38 176°; C18-B19-O21-H39 -174°,4.55

**CC(=O)[C@](N)(C#N)CC(N)=O**

conformer,shape,ΔE (kcal/mol)
1,C1-C2-C4-N5 -170°; C2-C4-N5-H15 -32°; C2-C4-C8-C9 -50°; C4-C8-C9-N10 -53°; C8-C9-N10-H19 12°; hydrogen bond N10-H···N5 2.11 Å,0.00
2,C1-C2-C4-N5 36°; C2-C4-N5-H15 77°; C2-C4-C8-C9 -59°; C4-C8-C9-N10 153°; C8-C9-N10-H19 -19°; hydrogen bond N5-H···O11 2.09 Å,1.20
3,C1-C2-C4-N5 47°; C2-C4-N5-H15 -74°; C2-C4-C8-C9 173°; C4-C8-C9-N10 -133°; C8-C9-N10-H19 178°; hydrogen bond N5-H···O11 2.04 Å,1.76
4,C1-C2-C4-N5 155°; C2-C4-N5-H15 39°; C2-C4-C8-C9 169°; C4-C8-C9-N10 45°; C8-C9-N10-H19 -176°; hydrogen bond N10-H···N5 2.10 Å,1.80
5,C1-C2-C4-N5 -165°; C2-C4-N5-H15 55°; C2-C4-C8-C9 -63°; C4-C8-C9-N10 -161°; C8-C9-N10-H19 9°,2.05

**CN(C)[C@H]1CCCC[C@H]2[C@H]1SC[C@@H]2S(N)(=O)=O**

conformer,shape,ΔE (kcal/mol)
1,C1-N2-C4-C5 66°; C12-C13-S14-N15 56°; C13-S14-N15-H38 119°,0.00
2,C1-N2-C4-C5 -16°; C12-C13-S14-N15 58°; C13-S14-N15-H38 -116°,0.17
3,C1-N2-C4-C5 -80°; C12-C13-S14-N15 -65°; C13-S14-N15-H38 115°,0.26
4,C1-N2-C4-C5 -63°; C12-C13-S14-N15 -64°; C13-S14-N15-H38 116°,0.32
5,C1-N2-C4-C5 170°; C12-C13-S14-N15 50°; C13-S14-N15-H38 122°,0.74

**C[C@H]([C@H]1CCN[C@H]1OC(F)(F)F)[C@H](CO)c1nnon1**

conformer,shape,ΔE (kcal/mol)
1,C1-C2-C3-C4 65°; N6-C7-O8-C9 -89°; C7-O8-C9-F10 175°; C1-C2-C13-C14 55°; C2-C13-C14-O15 68°,0.00
2,C1-C2-C3-C4 59°; N6-C7-O8-C9 -88°; C7-O8-C9-F10 173°; C1-C2-C13-C14 70°; C2-C13-C14-O15 -62°; hydrogen bond O15-H···N20 2.26 Å,0.37
3,C1-C2-C3-C4 -168°; N6-C7-O8-C9 -87°; C7-O8-C9-F10 56°; C1-C2-C13-C14 -42°; C2-C13-C14-O15 -52°,1.37
4,C1-C2-C3-C4 53°; N6-C7-O8-C9 -53°; C7-O8-C9-F10 -155°; C1-C2-C13-C14 -39°; C2-C13-C14-O15 -54°; hydrogen bond O15-H···N20 2.18 Å,1.65
5,C1-C2-C3-C4 -34°; N6-C7-O8-C9 -92°; C7-O8-C9-F10 55°; C1-C2-C13-C14 -53°; C2-C13-C14-O15 -171°,2.45

* * *

# Electron affinities of radicals (computed, isolated molecules, 298.15 K, machine-learned potential, ±0.6 kcal/mol)

radical: anion | electron affinity (kcal/mol)
- COC(=O)[CH]OC(=O)C(O)C(C)=O: COC(=O)[CH-]OC(=O)C(O)C(C)=O | 53.1
- COC(=O)COC(=O)C([O])C(C)=O: COC(=O)COC(=O)C([O-])C(C)=O | 63.6
- [CH2]C(=O)C(O)C(=O)OCC(=O)OC: [CH2-]C(=O)C(O)C(=O)OCC(=O)OC | 58.5
- O=C[CH]OC[N+](=O)[O-]: O=C[CH-]OC[N+](=O)[O-] | 51.8
- CC(C)[C]1CC(c2ccccc2)CCC1=O: CC(C)[C-]1CC(c2ccccc2)CCC1=O | 39.5
- CC(C)C1CC(c2ccccc2)C[CH]C1=O: CC(C)C1CC(c2ccccc2)C[CH-]C1=O | 42.0
*/
Back to the page.


      Capital expenditure for the period to 31st January 2010 amounts to £13.9m. The most significant areas of expenditure were Ulster Hall Major Works of £2.077m and City Hall Major Works of £3.1m.


      Forecast Capital Out-turn 2009/10


      The total actual capital expenditure for 2009/10 is forecast to be £18.3m. This is £6m over the approved budget and relates mainly to an under spend of £5.1m in 2008/09 that has rolled forward into 2009/10.


      There have also been a number of new schemes added to the capital programme since the original capital programme was planned. However, due to the timing of taking out loans, the forecast capital financing requirement for the year including this additional expenditure can be met by the existing budget.


Resource Implications


      As outlined above.




      Members are asked to note the current revenue and capital financial positions to date, the forecast out-turns, and the implication for the reserves position.


Decision Tracking


      Regular updates on the financial position in 2009/10 have been provided to the Strategic Policy and Resources Committee. A final report on the year end position for 2009/10 will be presented in the first quarter of 2010/11.’


      The Committee noted the contents of the report.”


            The Members were advised that the matter had been referred back to the Committee at the request of Councillor Rodgers to enable consideration to be given to a report on the appropriate level of financial reporting which should be made to Committees on a regular basis.  The Senior Committee Administrator reported that this matter would be dealt within a separate report later in the meeting and therefore recommended that the Committee affirm its decision of 19th March to note the contents of the report.


            The Committee adopted the recommendation.

/*
Conformers of OCCc1ccnc(C(F)F)c1 (calculated, gas phase, atoms numbered as in the SMILES, hydrogens last, from a machine-learned potential, ±0.1 kcal/mol)

conformer	shape	ΔE (kcal/mol)
1	H13-O1-C2-C3 67°; O1-C2-C3-C4 -63°; C2-C3-C4-C5 95°; N7-C8-C9-F10 -117°	0.00
2	H13-O1-C2-C3 -65°; O1-C2-C3-C4 64°; C2-C3-C4-C5 84°; N7-C8-C9-F10 -115°	0.08
3	H13-O1-C2-C3 -173°; O1-C2-C3-C4 68°; C2-C3-C4-C5 -77°; N7-C8-C9-F10 -122°	0.46
4	H13-O1-C2-C3 180°; O1-C2-C3-C4 180°; C2-C3-C4-C5 92°; N7-C8-C9-F10 -119°	0.75
5	H13-O1-C2-C3 169°; O1-C2-C3-C4 -67°; C2-C3-C4-C5 -98°; N7-C8-C9-F10 113°	0.80

* * *

**Conformers of CC(=O)[C@@H]1CSC[C@@H](C(N)=O)C1, calculated (gas phase, atoms numbered as in the SMILES, hydrogens last, ±0.004 eV)**

conformer,shape,energy above the lowest (eV)
1,C1-C2-C4-C5 -157°; C7-C8-C9-N10 11°; C8-C9-N10-H22 174°; C2 on C4 equatorial; C9 on C8 axial,0.000
2,C1-C2-C4-C5 90°; C7-C8-C9-N10 18°; C8-C9-N10-H22 174°; C2 on C4 equatorial; C9 on C8 axial,0.093
3,C1-C2-C4-C5 -79°; C7-C8-C9-N10 151°; C8-C9-N10-H22 170°; C2 on C4 equatorial; C9 on C8 axial,0.108
4,C1-C2-C4-C5 47°; C7-C8-C9-N10 22°; C8-C9-N10-H22 174°; C2 on C4 equatorial; C9 on C8 axial,0.113

* * *

Conformers (computed, gas phase, atoms numbered as in the SMILES, hydrogens last, ±0.4 kJ/mol)

CO[C@@]1(OC(F)(F)F)CNC[C@@](Cl)(S(C)(=O)=O)[C@H]1P(C)C:

conformer: shape, ΔE (kJ/mol)
1: C1-O2-C3-O4 -75°; O2-C3-O4-C5 156°; C3-O4-C5-F6 169°; C11-C12-S14-C15 168°; C12-C18-P19-C20 127°; O2 on C3 axial; O4 on C3 equatorial; Cl13 on C12 equatorial; S14 on C12 axial; P19 on C18 equatorial; hydrogen bond N10-H···O16 2.10 Å, 0.0
2: C1-O2-C3-O4 -97°; O2-C3-O4-C5 54°; C3-O4-C5-F6 173°; C11-C12-S14-C15 171°; C12-C18-P19-C20 130°; O2 on C3 axial; O4 on C3 equatorial; Cl13 on C12 equatorial; S14 on C12 axial; P19 on C18 equatorial; hydrogen bond N10-H···O16 2.14 Å, 0.6
3: C1-O2-C3-O4 -70°; O2-C3-O4-C5 162°; C3-O4-C5-F6 166°; C11-C12-S14-C15 -78°; C12-C18-P19-C20 87°; O2 on C3 axial; O4 on C3 equatorial; Cl13 on C12 equatorial; S14 on C12 axial; P19 on C18 equatorial; hydrogen bond N10-H···O16 2.14 Å, 9.9
4: C1-O2-C3-O4 44°; O2-C3-O4-C5 74°; C3-O4-C5-F6 75°; C11-C12-S14-C15 -88°; C12-C18-P19-C20 -134°; O2 on C3 axial; O4 on C3 equatorial; Cl13 on C12 equatorial; S14 on C12 axial; P19 on C18 equatorial; hydrogen bond N10-H···O16 2.29 Å, 11.0
5: C1-O2-C3-O4 -73°; O2-C3-O4-C5 -43°; C3-O4-C5-F6 80°; C11-C12-S14-C15 -68°; C12-C18-P19-C20 163°; O2 on C3 equatorial; O4 on C3 axial; Cl13 on C12 axial; S14 on C12 equatorial; P19 on C18 axial, 12.2

CO[C@@]1(OC(F)(F)F)CNC[C@](Cl)(S(C)(=O)=O)[C@H]1P(C)C:

1: C1-O2-C3-O4 -65°; O2-C3-O4-C5 157°; C3-O4-C5-F6 48°; C11-C12-S14-C15 55°; C12-C18-P19-C20 -111°; O2 on C3 axial; O4 on C3 equatorial; Cl13 on C12 axial; S14 on C12 equatorial; P19 on C18 equatorial, 0.0
2: C1-O2-C3-O4 -67°; O2-C3-O4-C5 151°; C3-O4-C5-F6 -71°; C11-C12-S14-C15 171°; C12-C18-P19-C20 100°, 0.5
3: C1-O2-C3-O4 -93°; O2-C3-O4-C5 52°; C3-O4-C5-F6 56°; C11-C12-S14-C15 52°; C12-C18-P19-C20 -107°; O2 on C3 axial; O4 on C3 equatorial; Cl13 on C12 axial; S14 on C12 equatorial; P19 on C18 equatorial, 6.4
4: C1-O2-C3-O4 -66°; O2-C3-O4-C5 153°; C3-O4-C5-F6 49°; C11-C12-S14-C15 75°; C12-C18-P19-C20 -150°; hydrogen bond N10-H···O16 2.15 Å, 7.1

CC(C)(C)c1cnc(Br)cn1:

1: C1-C2-C5-C6 0°, 0.0
2: C1-C2-C5-C6 -180°, 4.0

COCCOC(=O)C(C(=O)OC)(C(=O)OC)c1ncn[nH]1:

1: C1-O2-C3-C4 -79°; O2-C3-C4-O5 76°; C3-C4-O5-C6 177°; C4-O5-C6-O7 2°; O5-C6-C8-C9 -63°; hydrogen bond N21-H···O10 2.15 Å, 0.0
*/
(end of the data)


Supporting documents: